**Data**
'''
Torsional energies of COc1ccc(C(C)=O)cc1, computed (gas phase, the rest relaxed at each angle, atoms numbered as in the SMILES, hydrogens last, machine-learned potential, ±0.1 kcal/mol):

| C5-C6-C7-C8 angle (degrees) | relative energy (kcal/mol) |
| --- | --- |
| 0 | 0.0 |
| 30 | 1.2 |
| 60 | 4.2 |
| 90 | 6.7 |
| 120 | 4.3 |
| 150 | 1.2 |
| 180 | 0.0 |
| 210 | 1.2 |
| 240 | 4.3 |
| 270 | 6.7 |
| 300 | 4.2 |
| 330 | 1.2 |

* * *

**Bonds broken and formed (computed, gas phase, 298.15 K, bond dissociation enthalpies in kcal/mol, ±0.6 kcal/mol)**

CC(=O)Nc1ccccc1[N+](=O)[O-] + O → CC(=O)NO + O=[N+]([O-])c1ccccc1: ΔH 45.2 kcal/mol
  broken: N-C in CC(=O)Nc1ccccc1[N+](=O)[O-] 112.5, O-H in O 118.6
  formed: N-O in CC(=O)NO 70.3, C-H in O=[N+]([O-])c1ccccc1 115.6

CC(=O)Oc1ccccc1C#N + Cl → CCl + N#Cc1ccccc1OC=O: ΔH 15.9 kcal/mol
  broken: C-C in CC(=O)Oc1ccccc1C#N 95.7, Cl-H in Cl 103.0
  formed: C-Cl in CCl 83.6, C-H in N#Cc1ccccc1OC=O 99.2

CC(=O)Oc1ccccc1C(C)=O + CCl → C + CC(=O)Oc1cccc(Cl)c1C(C)=O: ΔH -2.5 kcal/mol
  broken: H-C in CC(=O)Oc1ccccc1C(C)=O 111.3, C-Cl in CCl 83.6
  formed: H-C in C 104.7, C-Cl in CC(=O)Oc1cccc(Cl)c1C(C)=O 92.7

CC(=O)Oc1ccccc1C(N)=O + C → CC(=O)Oc1ccccc1C + NC=O: ΔH 6.7 kcal/mol
  broken: C-C in CC(=O)Oc1ccccc1C(N)=O 101.4, C-H in C 104.7
  formed: C-C in CC(=O)Oc1ccccc1C 105.6, C-H in NC=O 93.8

* * *

**Isomers, calculated (isolated molecules, 298.15 K)**

C4H6F3NO3 (±0.009 eV)

isomer: relative enthalpy (eV)
OCC/C(=N/O)OC(F)(F)F: 0.000
OCC/C(=N\O)OC(F)(F)F: 0.007

C4H12N2OSi (±0.016 eV)

C[Si](C)(C)NC(N)=O: 0.000
NCCN(C=O)C[SiH3]: 3.313
N=C(C[SiH3])OCCN: 3.442
N=C(CCN)OC[SiH3]: 3.695

C12H17N5O4S (±0.04 eV)

NC(=O)c1cc(NC(=O)C2NCCCN2)ccc1S(N)(=O)=O: 0.000
C[C@@]1(S(=O)(=O)N(C(N)=O)c2ccnc(/C=N/O)c2)CCCN1: 2.047
CN(C1CCC1)[C@@H](C(=O)Nc1cncnc1)C(=O)S(N)(=O)=O: 2.262
O=C(Cn1cnnn1)OCN1CC[C@@H]2[C@@H](CC1)S[C@H]2C(=O)O: 2.280
CC(=O)[C@@H]1CCCN[C@@]1(OCN1CC1)OC(=O)c1nnns1: 3.531

C5H9FO3 (±0.018 eV)

CC(=O)O[C@@H](F)CCO: 0.000
COC(=O)C[C@@H](F)CO: 0.263
COC(=O)C[C@@H](F)OC: 0.395
COC(=O)[C@@H](CO)CF: 0.408
FCOCOC[C@@H]1CO1: 2.367

C5H9N4OP (±0.02 eV)

CP(C)c1cn(C(N)=O)nn1: 0.000
CP(C)c1nn[nH]c1/C=N\O: 2.162

C12H14O2 (±0.03 eV)

CC(=O)C[C@@H](C=O)Cc1ccccc1: 0.000
O=CCC(CC=O)Cc1ccccc1: 0.318
O=CC[C@@H](C=O)CCc1ccccc1: 0.363
C=CC[C@@H](CC=O)Oc1ccccc1: 1.095
O=CC[C@@H](Cc1ccccc1)[C@@H]1CO1: 1.301
O=CC[C@@H](C[C@H]1CO1)c1ccccc1: 1.326
CC#C[C@@H](CO)COc1ccccc1: 1.959
C#CCC[C@@H](CO)Oc1ccccc1: 2.047
'''

**Task**
Give each line before this that contains "nn1".

**Answer**
O=C(Cn1cnnn1)OCN1CC[C@@H]2[C@@H](CC1)S[C@H]2C(=O)O: 2.280
CP(C)c1cn(C(N)=O)nn1: 0.000

Posts Tagged“business”

4 Ways to Improve Your High Street Business Right Now

Whenever the economy takes something of a downturn the people hit hardest are those on the high street, as people watch their money more carefully there are fewer and fewer customers hitting the shops. In order to avoid you and your shop becoming the victims should the economy nosedive again it is important that you are constantly seeking to innovate and improve in order to not only keep up with the times but also to retain the loyalty of your customers and attract new clients. If you are looking to improve your high street business then here are 4 changes which…

Core lessons every marketer must learn

If you are taking business in college, you might be considering making marketing your major. If you are gifted at attracting the attention of others, this is a wise career path to pursue, as the difference between a profit and a loss can often be found in how a business distinguishes themselves from their competition. In the past, Thomas Rollins Teaching has included courses that have helped many marketers learn the skills necessary to excel at this art and science of persuasion. If you can’t afford to take this master level lesson yet, we will attempt to impart some of…

Why Leadership Skills Are So Important In Business

When working in business you will be one of two types of people, someone who leads and someone who is led. The leaders in the world of business are those who hold the key status positions, the ones who earn the biggest salaries and the ones who command the most respect and if you wish to be successful in business then it is time that you addressed your leadership skills. Leadership is vital to business, leaders within a company shape the future and the image that the company presents. There is a reason why companies call in people like Haris…

Where Do You Turn When Your Business Needs Cash?

Have you looked at your financial books lately? For any small business owner looking to not only stay in business but grow that business, finances mean a ton. Unlike many larger companies able to withstand some rough financial patches, smaller companies tend to have much less room to struggle. If the latter companies get into a period of slow business that can sometimes spell doom when all is said and done. So, where does your small business turn when cash is of greater importance? Checking Your Financial Options In the event your current cash flow is slower than anticipated, you…

Successful People Who Didn’t Finish School

Some of the World’s most successful and famous people are the ones who have both studied and worked hard throughout their careers. Many of the heads of business and successful politicians got to where they are as a result of their attitude and hard work that they put in throughout their lives, starting at school and attaining high grades. On the other side of the coin however, is a group of very special people, a group of people who decided that for on reason or another, that school was no longer for them and they dropped out. Unlike many who…